Friday, December 24, 2010

Christmas & Katydids

Don found this splendid fellow on the mower - it's a Spotted Katydid Nymph. Hopefully it's a good sign that the weather is warming up for Christmas. It just doesn't seem like Christmas time unless it's scorching hot...

Merry Christmas, everyone!!

Thursday, December 23, 2010

A holiday in 7 photos

And now for the climax - summarising the holiday with 7 photos (minus the wedding - we'll save that for a special post). Wish me luck!

Dubbo zoo.

Paddle steamers at Echuca.

Smiling faces at the Coorong.

The blue, blue, oh so blue lake at Mt Gambier. (P.S. It was blue!)
Stalactites in a limestone cave.

Breath-taking views along the Great Ocean Road.

Ye Olde town of Soverign Hill at Ballarat.

Holiday - wildlife shots

I'm not sure whether you could classify Galapagos Tortoises in the zoo as wildlife, but I'm sure it was wild once - in a very sedate kind of way...!

There was a plentiful supply of ducks along the Murray River.

Beautiful swans on the lakes at Mt Gambier. I just missed a photo of it spreading it's wings!
There were so many koalas at Cape Otway it was ridiculous! So lovely to see them up close.

Not much 'life' left in this shell, but so pretty!

Holiday - botanical shots

I'm trying to sort out my holiday photos at the moment. Won't tell you how many we took... But here are some highlights of what I call the Botanical sights.

## Crystal structures of Sr2CoFeO6 (calculated, ±1.5 kcal/mol)

A) P4/mmm, 110.5 Å³ per formula unit, energy above the lowest 0.0 kcal/mol; a = 3.790 Å, c = 7.695 Å
   Sr (0.000, 0.000, 0.751): 12 O at 2.68–2.70 Å
   Fe (0.500, 0.500, 0.000): 6 O at 1.87–1.90 Å
   Co (0.500, 0.500, 0.500): 6 O at 1.90–1.98 Å
   O (0.000, 0.500, 0.000): 2 Fe at 1.90 Å, 4 Sr at 2.70 Å
   O (0.000, 0.500, 0.500): 2 Co at 1.90 Å, 4 Sr at 2.70 Å
   O (0.500, 0.500, 0.757): 1 Fe at 1.87 Å, 1 Co at 1.98 Å, 4 Sr at 2.68 Å

B) I4/mmm, 112.2 Å³ per formula unit, energy above the lowest 0.5 kcal/mol; a = 5.461 Å, c = 7.523 Å
   Sr (0.500, 0.000, 0.250): 12 O at 2.70–2.73 Å
   Fe (0.500, 0.500, 0.500): 6 O at 1.86–1.98 Å
   Co (0.500, 0.500, 0.000): 6 O at 1.78–2.01 Å
   O (0.000, 0.000, 0.737): 1 Co at 1.78 Å, 1 Fe at 1.98 Å, 4 Sr at 2.73 Å
   O (0.260, 0.740, 0.500): 1 Fe at 1.86 Å, 1 Co at 2.01 Å, 4 Sr at 2.70 Å

C) C2/c, 112.0 Å³ per formula unit, energy above the lowest 0.3 kcal/mol; a = 9.410 Å, b = 5.392 Å, c = 9.422 Å, β = 110.5 °
   Sr (0.125, 0.757, 0.625): 12 O at 2.65–2.81 Å
   Fe (0.000, 0.748, 0.250): 6 O at 1.83–1.99 Å
   Co (0.750, 0.250, 0.000): 6 O at 1.81–2.02 Å
   O (0.372, 0.022, 0.625): 1 Co at 1.81 Å, 1 Fe at 1.99 Å, 4 Sr at 2.66–2.81 Å
   O (0.876, 0.980, 0.125): 1 Fe at 1.83 Å, 1 Co at 1.98 Å, 4 Sr at 2.65–2.75 Å
   O (0.118, 0.265, 0.630): 1 Fe at 1.85 Å, 1 Co at 2.02 Å, 4 Sr at 2.65–2.74 Å

## Average Li voltages between lowest structures, 0 K (±0.13 V)

composition without Li  step                    Li per unit of it  voltage against Li metal (V)
Sr2CoN2                 Sr2CoN2 to LiSr2CoN2    0 to 1             0.69
Ta3N5                   Ta3N5 to Li2Ta3N5       0 to 2             1.67
AlVO4                   AlVO4 to Li2AlVO4       0 to 2             2.77
Ba2Cu3O6                Ba2Cu3O6 to LiBa2Cu3O6  0 to 1             2.73

## Relaxed crystal structures (±0.7 kcal/mol per atom)

SrCoO3
Space group P4/mbm (No. 127), 10 atoms in the conventional cell
Cell: a = 5.348 Å, c = 3.915 Å
Sr ×2 at 0.0000 0.0000 0.5000; neighbours 12 O at 2.67–2.72 Å
Co ×2 at 0.5000 0.0000 0.0000; neighbours 6 O at 1.78–2.00 Å
O ×4 at 0.7358 0.2358 0.0000; neighbours 2 Co at 1.78–2.00 Å, 4 Sr at 2.72 Å
O ×2 at 0.0000 0.5000 0.5000; neighbours 2 Co at 1.96 Å, 4 Sr at 2.67 Å
Volume 56.0 Å³ per formula unit, formation energy -220 kcal/mol

Sr2Co2O5
Space group Cc (No. 9), 36 atoms in the conventional cell
Cell: a = 16.588 Å, b = 5.564 Å, c = 5.416 Å, β = 108.99 °
Sr ×4 at 0.8605 0.2622 0.6173; neighbours 9 O at 2.41–3.13 Å
Sr ×4 at 0.1395 0.2625 0.8965; neighbours 9 O at 2.41–3.13 Å
Co ×4 at 0.9999 0.8131 0.7227; neighbours 4 O at 1.82–1.91 Å
Co ×4 at 0.7500 0.2500 0.0106; neighbours 6 O at 1.85–2.24 Å
O ×4 at 0.8918 0.7067 0.6656; neighbours 2 Co at 1.82–2.24 Å, 4 Sr at 2.52–3.13 Å
O ×4 at 0.1081 0.2926 0.3813; neighbours 2 Co at 1.82–2.24 Å, 4 Sr at 2.53–3.13 Å
O ×4 at 0.9999 0.1216 0.8762; neighbours 2 Co at 1.91 Å, 2 Sr at 2.41 Å
O ×4 at 0.2437 0.0147 0.2644; neighbours 2 Co at 1.85–2.04 Å, 4 Sr at 2.57–2.64 Å
O ×4 at 0.7563 0.0111 0.2536; neighbours 2 Co at 1.85–2.04 Å, 4 Sr at 2.57–2.64 Å
Volume 118.2 Å³ per formula unit, formation energy -439 kcal/mol

SrCoO3
Space group Pm-3m (No. 221), 5 atoms in the conventional cell
Cell: a = 3.800 Å
Sr ×1 at 0.0000 0.0000 0.0000; neighbours 12 O at 2.69 Å
Co ×1 at 0.5000 0.5000 0.5000; neighbours 6 O at 1.90 Å
O ×3 at 0.5000 0.5000 0.0000; neighbours 2 Co at 1.90 Å, 4 Sr at 2.69 Å
-- end --

These gorgeous red flowers were on a tree at Dubbo Zoo:

The bark was in horizontal strips on this tree in the Adelaide Hills. Lower down there were only chunks of bark left. I thought it was quite interesting...:

We loved this vivid purple seaweed on the beach on the south coast:

## Ca2S2O9 polymorphs (calculated, ±7 meV/atom)

a) C2, 174.1 Å³ per formula unit, energy above the lowest 1 meV/atom; a = 17.324 Å, b = 6.938 Å, c = 12.016 Å, β = 133.7 °
   Ca: 8 to 9 O at 2.36–2.82 Å
   S: 4 O at 1.47 Å
   O: 0 to 1 S at 1.47 Å, 1 to 2 Ca at 2.36–2.82 Å
b) P3_121, 173.6 Å³ per formula unit, energy above the lowest 0 meV/atom; a = 6.927 Å, c = 12.532 Å
   Ca: 8 O at 2.37–2.57 Å
   S: 4 O at 1.47 Å
   O: 0 to 1 S at 1.47 Å, 0 to 2 Ca at 2.37–2.57 Å
c) P3_221, 173.7 Å³ per formula unit, energy above the lowest 0 meV/atom; a = 6.929 Å, c = 12.531 Å
   Ca: 8 O at 2.37–2.57 Å
   S: 4 O at 1.47 Å
   O: 0 to 1 S at 1.47 Å, 0 to 2 Ca at 2.37–2.57 Å
d) P3_121, 175.1 Å³ per formula unit, energy above the lowest 4 meV/atom; a = 6.961 Å, c = 12.514 Å
   Ca: 8 to 9 O at 2.38–2.73 Å
   S: 4 O at 1.47 Å
   O: 1 to 2 Ca at 2.38–2.73 Å, 0 to 1 S at 1.47 Å

## Ca2Sb3O8 polymorphs

A) P1, 177.3 Å³ per formula unit, energy above the lowest 0 meV/atom; a = 5.349 Å, b = 6.251 Å, c = 6.424 Å, α = 67.4 °, β = 67.4 °, γ = 68.7 °
   Ca: 7 O at 2.28–2.72 Å
   Sb: 4 to 6 O at 1.91–2.29 Å
   O: 1 to 2 Sb at 1.91–2.29 Å, 1 to 2 Ca at 2.28–2.72 Å
B) P1, 191.2 Å³ per formula unit, energy above the lowest 4 meV/atom; a = 6.281 Å, b = 6.349 Å, c = 10.391 Å, α = 91.6 °, β = 90.1 °, γ = 112.6 °
   Ca: 6 to 7 O at 2.17–3.14 Å
   Sb: 3 to 6 O at 1.87–2.39 Å
   O: 1 to 3 Sb at 1.87–2.39 Å, 0 to 2 Ca at 2.17–3.14 Å

## Ca2ScNbO6 polymorphs (±1.5 kcal/mol)

a) Fm-3m, 126.9 Å³ per formula unit, relative energy 31.7 kcal/mol
   Ca: 12 O at 2.82 Å
   Sc: 6 O at 2.03 Å
   Nb: 6 O at 1.95 Å
   O: 1 Nb at 1.95 Å, 1 Sc at 2.03 Å, 4 Ca at 2.82 Å

b) P2_1/c, 120.7 Å³ per formula unit, relative energy 0.0 kcal/mol
   Ca: 8 O at 2.32–2.79 Å
   Sc: 6 O at 2.09 Å
   Nb: 6 O at 1.98 Å
   O: 1 Nb at 1.98 Å, 1 Sc at 2.09 Å, 2 Ca at 2.32–2.42 Å
   O: 1 Nb at 1.98 Å, 1 Sc at 2.09 Å, 3 Ca at 2.35–2.75 Å
   O: 1 Nb at 1.99 Å, 1 Sc at 2.10 Å, 3 Ca at 2.36–2.79 Å

## Ca2Si polymorphs (±1.9 kJ/mol)

A) Fm-3m, 91.2 Å³ per formula unit, relative energy 0.1 kJ/mol
   Ca: 4 Si at 3.09 Å, 6 Ca at 3.57 Å
   Si: 8 Ca at 3.09 Å
B) Pnma, 82.2 Å³ per formula unit, relative energy 0.0 kJ/mol
   Ca: 4 Si at 2.98–3.06 Å, 8 Ca at 3.54–3.71 Å
   Ca: 5 Si at 3.11–3.54 Å, 10 Ca at 3.54–4.04 Å
   Si: 9 Ca at 2.98–3.54 Å

## Ca2SiO5 polymorphs (±1.2 kcal/mol)

A) P2_1/c, 115.5 Å³ per formula unit, energy above the lowest 29.1 kcal/mol
   Ca: 6 to 7 O at 2.23–3.01 Å
   Si: 4 O at 1.59–1.69 Å
   O: 0 to 1 Si at 1.59–1.69 Å, 2 to 3 Ca at 2.23–3.01 Å, 0 to 1 O at 1.34 Å

B) P1, 106.9 Å³ per formula unit, energy above the lowest 30.1 kcal/mol
   Ca: 6 to 8 O at 2.17–3.12 Å
   Si: 3 to 5 O at 1.57–1.86 Å
   O: 0 to 3 Si at 1.57–1.86 Å, 1 to 4 Ca at 2.17–3.12 Å, 0 to 1 O at 1.34–1.51 Å

C) Pbca, 117.1 Å³ per formula unit, energy above the lowest 0.0 kcal/mol
   Ca: 7 to 8 O at 2.32–2.99 Å
   Si: 4 O at 1.60–1.70 Å
   O: 0 to 1 O at 1.51 Å, 3 Ca at 2.32–2.99 Å, 0 to 1 Si at 1.60–1.70 Å

## Ca2Sn polymorphs (±0.5 kcal/mol)

A) Fm-3m, 105.9 Å³ per formula unit, relative energy 1.2 kcal/mol
   Ca: 4 Sn at 3.25 Å, 6 Ca at 3.76 Å
   Sn: 8 Ca at 3.25 Å
B) Pnma, 94.8 Å³ per formula unit, relative energy 0.0 kcal/mol
   Ca: 4 Sn at 3.13–3.23 Å, 8 Ca at 3.73–3.83 Å
   Ca: 5 Sn at 3.33–3.65 Å, 10 Ca at 3.73–4.29 Å
   Sn: 9 Ca at 3.13–3.65 Å

* * *

Relaxed crystal structure (calculated, ±1.2 kcal/mol per atom)

### SrGa2As2
Space group P2/m (No. 10), 20 atoms in the conventional cell

There were lots of these delicate little blue & yellow flowers along the south coast. They are about the size of your little fingernail:

This was a little creek coming off the Murray River. We played on the bridge while Don tasted wines in the Rutherglen region:

Santa Free Zone

Yes, I'm fed up with ye old Santa rubbish. Completely irrelevant to Christmas - why focus on some bubbly drink sponsored fellow with obvious deep psychological issues, when God himself came to Earth to save the world and offer us the riches of heaven itself! Not to mention adoption into the royal family! Crikey! The children are a little non-plussed at having to explain to strangers on the street that Santa doesn't exist....

Monday, December 20, 2010

Back again

We've just had a lovely 3 week holiday - travelling around South, and attending my cousin's wedding (congrats, Holly & Sam!). As a result, today we're having a very quiet washing day...

Here's a glimpse of our trip: